So that dumb viciously fun game I thought of a couple days ago is now complete and ready for testing. The complete rules take up less than a page, and even factoring in all the time I spent digging through clipart for my dice icons it only took me about 48 hours to complete this (compared to the, I don't remember, maybe 18-24 months that it took me to complete The Grand Expedition). I ordered blank dice but they won't be here for a week or two, so no prototype just yet, but in the meantime there's a print-and-play version right here. You'll need a big pile of d6s (30-48, depending on number of players), but the rest of it is there in that nice little pdf. Give it a look and let me know what you think.
Saturday, May 21, 2022
Office Coffee - it's here! (sort of)
Thursday, May 19, 2022
How much do you hate yourself?
On one hand, maybe I need to get this game design ADHD under control. On the other hand, I went from spontaneous terrible idea to almost complete first draft over the course of this afternoon and evening.
The game is Office Coffee (and the title of this post is the tagline). It's a light-medium filler game about office workers racing to get the last cup of caffeinated swill that will help them survive that afternoon's meeting. It's divided into two phases. In phase 1, players go to different areas of the office to collect dice that they'll need for phase 2. You get different dice from the copy room, the HR office, etc. In phase 2, everyone rolls their dice to collect points or activate other abilities. Whoever has the fewest points gets eliminated, then everyone else rolls again, and so on until only one player is left.
And that's pretty much it. I still need to decide what goes on the dice for each room, but as far as basic rules go I thinkI have everything I need. We'll see where this one goes...
Unrelated to the piece above, a data listing:
'''
Computed positions (Å), displacements from the relaxed shape (Å), forces (eV/Å, ±0.009) and work on the way back, half of force times distance (eV), distorted molecules. Atoms in the order of the SMILES, hydrogens last

# CS(=O)(=O)CC(=O)C(N)=O

atom x y z dx dy dz Fx Fy Fz work
C1 -0.837 1.383 -1.638 0.057 0.029 0.022 -2.379 -2.009 -3.846 0.139
S2 -0.012 -0.115 -1.612 -0.021 0.043 0.047 3.478 -3.352 -4.204 0.207
O3 1.418 0.139 -1.341 0.044 0.013 -0.024 -2.153 -0.204 0.149 0.050
O4 -0.305 -0.915 -2.868 -0.002 -0.049 -0.004 0.254 2.419 3.143 0.066
C5 -0.677 -1.142 -0.305 0.001 -0.027 -0.011 2.737 1.451 0.292 0.020
C6 0.292 -1.161 0.843 0.012 -0.037 -0.026 -0.882 1.616 0.607 0.043
O7 0.899 -2.126 1.185 -0.020 -0.029 -0.001 0.641 -0.906 0.157 -0.007
C8 0.388 0.173 1.671 -0.010 -0.011 0.015 -2.561 0.449 -2.517 0.009
N9 1.365 0.151 2.506 -0.007 -0.011 -0.067 2.046 1.021 2.550 0.098
O10 -0.415 1.105 1.474 -0.046 -0.001 0.035 0.965 -1.303 0.186 0.018
H11 -1.884 1.070 -1.810 0.050 -0.071 0.081 0.340 0.530 -0.117 0.015
H12 -0.488 2.019 -2.437 -0.042 0.066 0.012 0.280 -0.174 -0.212 0.013
H13 -0.771 1.788 -0.751 0.012 -0.041 -0.061 0.503 2.292 4.577 0.184
H14 -1.559 -0.704 -0.069 0.079 -0.020 -0.051 -2.792 1.095 1.080 0.149
H15 -0.781 -2.091 -0.679 0.013 0.035 -0.003 -0.244 -2.107 -1.123 0.037
H16 1.536 0.950 3.121 -0.008 -0.024 -0.014 -0.216 -0.524 -0.520 -0.011
H17 1.942 -0.657 2.627 -0.001 0.003 -0.031 -0.017 -0.295 -0.203 -0.003

Sum of the work: 1.028 eV. Energy above the relaxed shape: 1.003 eV

# CC#Cc1ccc(S(C)(=O)=O)cc1

atom x y z dx dy dz Fx Fy Fz work
C1 -1.200 3.673 3.593 0.000 0.000 0.000 -0.010 -0.032 -0.005 0.000
C2 -0.794 2.655 2.630 0.000 0.000 0.000 0.003 -0.010 -0.013 0.000
C3 -0.459 1.812 1.832 0.000 0.000 0.000 0.091 0.078 -0.188 0.000
C4 -0.065 0.810 0.891 0.000 0.000 0.000 -0.860 -1.388 1.643 0.000
C5 -0.266 -0.544 1.180 0.000 0.000 0.000 -0.195 -0.211 0.384 0.000
C6 0.119 -1.520 0.273 0.000 0.000 0.000 0.009 0.014 -0.025 0.000
C7 0.706 -1.136 -0.928 0.000 0.000 0.000 0.091 -0.421 -0.240 0.000
S8 1.189 -2.375 -2.088 0.000 0.000 0.000 -0.006 -0.038 0.042 0.000
C9 -0.245 -2.574 -3.102 0.000 0.000 0.000 0.006 0.005 0.002 0.000
O10 2.230 -1.831 -2.910 0.000 0.000 0.000 -0.017 0.008 0.008 0.000
O11 1.385 -3.601 -1.371 0.000 0.000 0.000 0.010 -0.018 -0.017 0.000
C12 0.923 0.204 -1.231 0.000 0.000 0.000 0.328 -2.214 -0.949 0.000
C13 0.519 1.072 -0.298 -0.017 -0.104 0.021 0.980 6.581 -1.241 0.364
H14 -2.235 3.964 3.427 0.000 0.000 0.000 0.002 -0.001 0.000 0.000
H15 -1.110 3.296 4.610 0.000 0.000 0.000 0.000 0.002 -0.001 0.000
H16 -0.577 4.560 3.499 0.000 0.000 0.000 0.012 0.007 -0.005 0.000
H17 -0.716 -0.822 2.122 0.000 0.000 0.000 -0.006 -0.059 0.005 0.000
H18 -0.010 -2.569 0.493 0.000 0.000 0.000 0.000 -0.012 0.006 0.000
H19 -0.462 -1.633 -3.599 0.000 0.000 0.000 -0.001 0.005 0.002 0.000
H20 -1.076 -2.898 -2.483 0.000 0.000 0.000 0.000 -0.001 0.002 0.000
H21 0.013 -3.340 -3.830 0.000 0.000 0.000 -0.004 -0.007 -0.009 0.000
H22 1.408 0.471 -2.158 0.000 0.000 0.000 -0.031 0.163 0.099 0.000
H23 0.703 2.221 -0.532 0.000 0.000 0.000 -0.400 -2.449 0.501 0.000

Sum of the work: 0.364 eV. Energy above the relaxed shape: 0.379 eV

# O=C(Cc1ccc([N+](=O)[O-])cc1)O/N=C\[N+](=O)[O-]

atom x y z dx dy dz Fx Fy Fz work
O1 -0.543 -3.126 0.683 0.029 0.094 0.105 9.131 -30.745 0.891 1.266
C2 -0.783 -2.157 0.646 0.170 -0.058 -0.032 -9.355 28.450 0.842 1.634
C3 -0.573 -1.066 1.755 0.003 0.020 0.025 0.290 0.977 -2.959 0.027
'''
(end of the data)
Sunday, May 15, 2022
Neon Knights update - equipment
Spent some time today fleshing out rules or equipment, as well as some basic descriptions for default gear ("default" here meaning what it looks like if your group doesn't decide to change it during session 0). I'm trying to find a balance between keeping it simple but still having equipment matter for more than just flavor text and narrative permissions. What I've settled on is that weapons add damage on a successful attack, armor subtracts damage, and other gear can give bonuses for relevant actions. You can purchase enhancements which increase the item bonus or give it other properties, to a limit (there will also be rules for what might be considered "magic items" in other games, though I'm going with a more magitech flavor here, but that's going to be another time). Pretty straightforward. Two sticking points though:
1) Shields - I'm not sure where they fit into this rule framework. If they subtract damage like armor then they're basically just flavor text for your armor, which could work but also feels a little less satisfying. Extra damage negation that stacks with your other armor also doesn't quite feel right. Bonus to your defense roll means that it's effectively extra damage negation and increases the odds of negating the attack altogether, or even reversing it if you succeed with style on the defense, so that makes it even more powerful than regular armor and that definitely doesn't feel right (even if it otherwise makes sense mechanically, in isolation). So I still need to figure out what I'm doing there.
2) Blasters - Neon Knights might be a mostly medieval-ish setting, but it also has laser guns. And the lasers are slow, so that's why you can see the red beam shooting from your gun and hitting your enemy. But if there are laser guns, then why is anyone wasting time with swords? Well, two reasons. One, which is still in, is that blasters are relatively rare weapons and are reserved for elite warriors (which definitely includes Knights and maybe others too). The other reason I originally came up with was that the energy beam starts off weak and then gathers power as it flies, so it's not much use against a target that's in or near melee range. I still like this idea just for the entertainment value, but the mechanical implications of it clash with the simplicity I was going for. I guess it could be something like "+0 damage against targets in the same zone, additional +1 for each zone it crosses to reach the target," but I don't know if that becomes too much of a pain in the ass to keep track of compared to all other weapons being a straight "+X damage." Maybe I'll just have to test it out and see how it feels at the table.
Friday, May 6, 2022
TGE update 5/6/22
I haven't been doing much design work per se in the last couple of weeks, for this game or any of my others. What I have been doing lately is researching other games that might overlap with mine in any way that matters. A little while back I put together a list of about 30 games that seemed like they might be similar, based on skimming their descriptions on BGG, and now I'm looking them up in more detail when I can find a little time to focus on that (which hasn't been much). Of the ones I've examined so far, similarities have mostly been pretty superficial, e.g. there's also a hex map involved but the actual focus of the game is completely different. I still have a dozen or so more to look into. If you know of anything specific that might be close, drop me a line and let me know.
Next step after that - putting together the sell sheet.
Too many games, too little time
Lots going on lately, across multiple games. Here are the various updates for the last couple weeks: Werewolves of London got knocked out...
My current board game project has existed for the past couple years under the title The Grand Expedition . It was the best I could think o...
~~~
# Calculated conformers (gas phase, atoms numbered as in the SMILES, hydrogens last, ±0.4 kJ/mol)

## CS(=O)(=O)[C@@H]1CCc2nocc2C1

conformer: shape | relative energy (kJ/mol)
1: C1-S2-C5-C6 -176° | 0.00
2: C1-S2-C5-C6 -67° | 0.00
3: C1-S2-C5-C6 83° | 5.31
4: C1-S2-C5-C6 -160° | 6.70
5: C1-S2-C5-C6 -57° | 7.92

## CN(C)[C@@]1(CO[C@@H]2N[C@@H]2P(C)C)CC[C@@H](CO)C1

1: C1-N2-C4-C5 -77°; N2-C4-C5-O6 -78°; C4-C5-O6-C7 -175°; C5-O6-C7-N8 -82°; N8-C9-P10-C11 109°; hydrogen bond O17-H···N2 1.86 Å | 0.00
2: C1-N2-C4-C5 -79°; N2-C4-C5-O6 175°; C4-C5-O6-C7 174°; C5-O6-C7-N8 -79°; N8-C9-P10-C11 -149°; hydrogen bond O17-H···N2 1.87 Å | 0.55
3: C1-N2-C4-C5 54°; N2-C4-C5-O6 40°; C4-C5-O6-C7 65°; C5-O6-C7-N8 -87°; N8-C9-P10-C11 -149°; hydrogen bond N8-H···N2 2.28 Å | 15.80
4: C1-N2-C4-C5 -75°; N2-C4-C5-O6 174°; C4-C5-O6-C7 171°; C5-O6-C7-N8 -79°; N8-C9-P10-C11 113° | 16.59
5: C1-N2-C4-C5 -171°; N2-C4-C5-O6 -55°; C4-C5-O6-C7 -176°; C5-O6-C7-N8 157°; N8-C9-P10-C11 -178° | 20.17

## CN(C)[C@@]1(CO[C@@H]2N[C@H]2P(C)C)CC[C@H](CO)C1

1: C1-N2-C4-C5 -78°; N2-C4-C5-O6 173°; C4-C5-O6-C7 173°; C5-O6-C7-N8 -78°; N8-C9-P10-C11 -92° | 0.00
2: C1-N2-C4-C5 -52°; N2-C4-C5-O6 78°; C4-C5-O6-C7 176°; C5-O6-C7-N8 -75°; N8-C9-P10-C11 -92° | 0.03
3: C1-N2-C4-C5 49°; N2-C4-C5-O6 -83°; C4-C5-O6-C7 175°; C5-O6-C7-N8 -78°; N8-C9-P10-C11 -89° | 1.31
4: C1-N2-C4-C5 -51°; N2-C4-C5-O6 -174°; C4-C5-O6-C7 -178°; C5-O6-C7-N8 -74°; N8-C9-P10-C11 -89° | 1.39
5: C1-N2-C4-C5 49°; N2-C4-C5-O6 170°; C4-C5-O6-C7 -177°; C5-O6-C7-N8 154°; N8-C9-P10-C11 -94° | 2.87

* * *

Enthalpies of isomers of C12H23F2N3O3S (calculated, gas phase, 298.15 K, machine-learned potential, ±1.3 kJ/mol)

isomer	enthalpy above the lowest of these (kJ/mol)
CO[C@H]1NCC[C@@H]([C@H](N(C)C(F)(F)C(C)(C)C)[N+](=O)[O-])S1	16.0
CO[C@H]1NCC[C@@H]([C@@H](N(C)C(F)(F)C(C)(C)C)[N+](=O)[O-])S1	9.3
CO[C@H]1NCC[C@H]([C@H](N(C)C(F)(F)C(C)(C)C)[N+](=O)[O-])S1	0.0

* * *

## Conformers, computed (gas phase, atoms numbered as in the SMILES, hydrogens last, machine-learned potential, ±0.004 eV)

### NS(=O)(=O)[C@H]1CC[C@@H](NS(=O)(=O)[C@@H]2CCC[C@@H](C(F)F)CC2)CC1

conformer: shape | relative energy (eV)
1: H25-N1-S2-O3 -4°; N1-S2-C5-C6 175°; C7-C8-N9-S10 -154°; C8-N9-S10-O11 -141°; N9-S10-C13-C14 62°; S2 on C5 equatorial; N9 on C8 axial | 0.000
2: H25-N1-S2-O3 -3°; N1-S2-C5-C6 -63°; C7-C8-N9-S10 -168°; C8-N9-S10-O11 12°; N9-S10-C13-C14 -60°; S2 on C5 equatorial; N9 on C8 axial | 0.024
3: H25-N1-S2-O3 -4°; N1-S2-C5-C6 174°; C7-C8-N9-S10 -87°; C8-N9-S10-O11 19°; N9-S10-C13-C14 -64°; S2 on C5 equatorial; N9 on C8 axial | 0.082
4: H25-N1-S2-O3 -1°; N1-S2-C5-C6 -64°; C7-C8-N9-S10 -157°; C8-N9-S10-O11 -139°; N9-S10-C13-C14 -59°; S2 on C5 equatorial; N9 on C8 axial | 0.106
5: H25-N1-S2-O3 -5°; N1-S2-C5-C6 175°; C7-C8-N9-S10 179°; C8-N9-S10-O11 175°; N9-S10-C13-C14 50°; S2 on C5 equatorial; N9 on C8 axial | 0.138

### NS(=O)(=O)[C@H]1CC[C@@H](NS(=O)(=O)[C@@H]2CCC[C@H](C(F)F)CC2)CC1

1: H25-N1-S2-O3 -6°; N1-S2-C5-C6 -63°; C7-C8-N9-S10 -81°; C8-N9-S10-O11 139°; N9-S10-C13-C14 -177°; S2 on C5 equatorial; N9 on C8 axial | 0.000
2: H25-N1-S2-O3 -4°; N1-S2-C5-C6 62°; C7-C8-N9-S10 -156°; C8-N9-S10-O11 0°; N9-S10-C13-C14 62°; S2 on C5 equatorial; N9 on C8 axial | 0.010
3: H25-N1-S2-O3 -128°; N1-S2-C5-C6 174°; C7-C8-N9-S10 -82°; C8-N9-S10-O11 141°; N9-S10-C13-C14 -176°; S2 on C5 equatorial; N9 on C8 axial | 0.013
~~~
-- end --
I haven't been doing much design work per se in the last couple of weeks, for this game or any of my others. What I have been doing la...
In my post about Cardboard Edison feedback, I mentioned the recommendation to make voting anonymous, and I started spitballing ideas for how...